Loose Threads 2019
I guarantee that you will find something to enjoy in this miscellany of Dutch details.

Rem does like his triple height threshold spaces…

The phone booth - walls have ears…

Maybe I’ve been too relaxed about it…?

Architects: please stop using EML as cladding

‘I think they’re away.’ ‘ How do you know?’

Houthaven’s ferry terminus is another bit of Dutch diagram building

Well, it’s all either silly or just a bit cheap and brutal.

One of the nicest places I sat in Amsterdam, having a quiet elderflower soda.

Why anyone would put themselves through Fake Fear is beyond me.

The best tower at Strijp-S plus its berry-laden tree.

The old conduit snaking through Strijp-R is quirky in a good way.

Just rows and rows of very decent, very nicely detailed and built suburban homes. English architects can dream.

Lovely older homes in an Arts and Crafts idiom are good neighbours to Strijp-R.

Enjoying these two ladies working hard.

The Fenix Food Factory is Rotterdam’s Borough Market. It has dressed its former concrete building informally…

…in contrast to the mega-addition for the homes for the Masters of the Universe next door.

This affordable housing project’s plan form was based on an unfolded paper clip and caused a few waves…

This dance school in Den Haag by Rem was - ahem - a little unkempt?

… in the detail - a handrail concludes in Den Haag.

This Den Haag courtyard is breathtaking, and surrounded by almshouses. The outside is somewhat stark with very few windows.

…and they want their office block back! This PoMo Den Haag salt cellar is still abandoned, despite a plan to revive it as a hotel.

Fond memories of our trade club…

…and check out that bi-fold front door!

Empire State of Mind? Now why does that seem topical?

I don’t tweet about food. Here’s the exception.

White tiles and green grout. It works.

Why is it that there is always an agent’s name on the worst buildings in town?

This city unfolds through its characterful and variegated streets…

… where this slice sits a few down from the previous one.

We’ve all had a chat about public realm. Antwerp seems to like it epic - this is their riverside fringe moonscape!

Antwerp gets full marks for its train station. Majestic.

A stained glass artwork celebrating the production of newspapers in Leiden’s warmly refurbished Cloth Hall museum.

What’s not to like about cyclists emerging through two deco beauties?

One for Jonny Anstead - a skinny Leiden street which still manages to store bikes.

Leiden’s almshouses are many and various - this little pocket park is a semi private oasis…

… where bike storage is still relevant for the older residents. Hoorah. That’ll be me.

What’s the minimum dimension for a house frontage? 3.5m centre to centre?

Heard the NYO USA in this embracing Amsterdam venue last week, having sung here (with the Philharmonia Chorus and the ECYO) in 1992. We sang Ode to Joy. Why does everything keep coming back to…

# To do
Which lines further on have "numbered" in them? List them unchanged.

# Input
'''
Enthalpies of isomers (calculated, isolated molecules, 298.15 K):

**C9H17NO2 (±0.9 kJ/mol)**

isomer,relative enthalpy (kJ/mol)
CC(C)[C@H]1CCC[C@H](C(N)=O)O1,6.1
CC(C)[C@H]1CCC[C@@H](C(N)=O)O1,0.0

**C10H14F4O3 (±1.1 kJ/mol)**

isomer,relative enthalpy (kJ/mol)
COC(=O)[C@H]1CCC[C@](F)(OCC(F)(F)F)C1,5.3
COC(=O)[C@H]1CCC[C@@](F)(OCC(F)(F)F)C1,0.0

**C5H5NO3 (±0.8 kJ/mol)**

isomer,relative enthalpy (kJ/mol)
O/N=C/c1cc(O)co1,4.6
O/N=C\c1cc(O)co1,0.0

**C13H18O2 (±3 kJ/mol)**

isomer,relative enthalpy (kJ/mol)
CC(=O)Oc1cccc(CCC(C)C)c1,13.4
CCc1cccc(C(=O)OCC(C)C)c1,0.0


# Calculated conformers (gas phase, atoms numbered as in the SMILES, hydrogens last, from a machine-learned potential, ±0.1 kcal/mol)

## CN(c1ccns1)[C@@H]1CNCc2ccccc21

conformer,shape,relative energy (kcal/mol)
1,C1-N2-C3-C4 -168°; C1-N2-C8-C9 78°,0.00
2,C1-N2-C3-C4 12°; C1-N2-C8-C9 65°,0.37
3,C1-N2-C3-C4 12°; C1-N2-C8-C9 73°,0.75
4,C1-N2-C3-C4 -7°; C1-N2-C8-C9 -78°,1.07
5,C1-N2-C3-C4 -168°; C1-N2-C8-C9 79°,1.10

## CN(c1ccoc1)[C@@H]1CCCc2cc(F)ccc21

conformer,shape,relative energy (kcal/mol)
1,C1-N2-C3-C4 -179°; C1-N2-C8-C9 61°,0.00
2,C1-N2-C3-C4 178°; C1-N2-C8-C9 -78°,0.44
3,C1-N2-C3-C4 29°; C1-N2-C8-C9 63°,1.10
4,C1-N2-C3-C4 -21°; C1-N2-C8-C9 -74°,1.54
'''

# Result
# Calculated conformers (gas phase, atoms numbered as in the SMILES, hydrogens last, from a machine-learned potential, ±0.1 kcal/mol)